[Data]
=====
# Na3E2Ge3O12 in Ia-3d (No. 230): E = Mn, Fe, Co and Ni (computed, from a machine-learned potential, ±0.03 eV/atom)

| compound | a (Å) | volume per formula unit (Å³) | formation energy from the elements (eV/atom) |
| --- | --- | --- | --- |
| Na3Mn2Ge3O12 | 11.991 | 215.5 | -1.855 |
| Na3Fe2Ge3O12 | 11.978 | 214.8 | -1.697 |
| Na3Co2Ge3O12 | 11.928 | 212.1 | -1.539 |
| Na3Ni2Ge3O12 | 11.934 | 212.5 | -1.462 |

---

# Relaxed crystal structures

NaGeO3
Space group Pm-3m (No. 221), 5 atoms in the conventional cell
Cell: a = 3.707 Å
Na ×1 at 0.5000 0.5000 0.5000; neighbours 12 O at 2.62 Å
Ge ×1 at 0.0000 0.0000 0.0000; neighbours 6 O at 1.85 Å
O ×3 at 0.0000 0.0000 0.5000; neighbours 2 Ge at 1.85 Å, 4 Na at 2.62 Å
Volume 50.9 Å³ per formula unit, formation energy -1.467 eV/atom

Na4Ge9O20
Space group I4_1/a (No. 88), 132 atoms in the conventional cell, origin choice 2
Cell: a = 14.921 Å, c = 7.370 Å
Na ×16 at 0.3056 0.6615 0.5767; neighbours 6 O at 2.30–2.74 Å
Ge ×16 at 0.7947 0.6142 0.4510; neighbours 4 O at 1.73–1.76 Å
Ge ×4 at 0.0000 0.7500 0.8750; neighbours 4 O at 1.74 Å
Ge ×16 at 0.4673 0.6544 0.2591; neighbours 6 O at 1.82–1.98 Å
O ×16 at 0.3570 0.0962 0.7546; neighbours 2 Ge at 1.74–1.86 Å, 2 Na at 2.48–2.74 Å
O ×16 at 0.7944 0.7266 0.5065; neighbours 2 Ge at 1.73–1.84 Å, 1 Na at 2.30 Å
O ×16 at 0.3221 0.0626 0.1591; neighbours 2 Ge at 1.75–1.76 Å, 1 Na at 2.45 Å
O ×16 at 0.4717 0.1703 0.9964; neighbours 3 Ge at 1.90–1.98 Å
O ×16 at 0.4614 0.6572 0.5053; neighbours 2 Ge at 1.74–1.82 Å, 2 Na at 2.38–2.73 Å
Volume 410.2 Å³ per formula unit, formation energy -2.055 eV/atom

Na2Ge2O5
Space group P2_1/c (No. 14), 36 atoms in the conventional cell
Cell: a = 8.358 Å, b = 4.917 Å, c = 12.550 Å, β = 103.11 °
Na ×4 at 0.3589 0.2116 0.0252; neighbours 6 O at 2.36–2.64 Å
Na ×4 at 0.1198 0.7532 0.0519; neighbours 5 O at 2.30–2.64 Å
Ge ×4 at 0.0993 0.2995 0.2227; neighbours 4 O at 1.70–1.77 Å
Ge ×4 at 0.4754 0.1643 0.3219; neighbours 4 O at 1.69–1.77 Å
O ×4 at 0.3970 0.7400 0.0566; neighbours 1 Ge at 1.69 Å, 4 Na at 2.30–2.64 Å
O ×4 at 0.1120 0.2263 0.0924; neighbours 1 Ge at 1.70 Å, 4 Na at 2.33–2.64 Å
O ×4 at 0.4868 0.8117 0.2974; neighbours 2 Ge at 1.76 Å, 1 Na at 2.36 Å
O ×4 at 0.0627 0.6539 0.2283; neighbours 2 Ge at 1.76 Å, 1 Na at 2.42 Å
O ×4 at 0.7283 0.7357 0.1703; neighbours 2 Ge at 1.76 Å, 1 Na at 2.41 Å
Volume 125.6 Å³ per formula unit, formation energy -2.051 eV/atom

Na2GeO3
Space group Cmc2_1 (No. 36), 24 atoms in the conventional cell
Cell: a = 10.815 Å, b = 6.201 Å, c = 4.880 Å
Na ×8 at 0.6678 0.3394 0.5005; neighbours 5 O at 2.28–2.60 Å
Ge ×4 at 0.0000 0.3363 0.4637; neighbours 4 O at 1.71–1.81 Å
O ×4 at 0.5000 0.1043 0.6004; neighbours 2 Ge at 1.79–1.81 Å, 2 Na at 2.38 Å
O ×8 at 0.8635 0.2044 0.5251; neighbours 1 Ge at 1.71 Å, 4 Na at 2.28–2.60 Å
Volume 81.8 Å³ per formula unit, formation energy -2.082 eV/atom

Na2Ge2O5
Space group Pca2_1 (No. 29), 36 atoms in the conventional cell
Cell: a = 9.645 Å, b = 5.592 Å, c = 8.598 Å
Na ×4 at 0.4927 0.4583 0.0126; neighbours 5 O at 2.33–2.55 Å
Na ×4 at 0.7468 0.4300 0.7465; neighbours 7 O at 2.31–2.79 Å
Ge ×4 at 0.2104 0.1126 0.9516; neighbours 4 O at 1.69–1.79 Å
Ge ×4 at 0.4650 0.0445 0.7493; neighbours 4 O at 1.69–1.79 Å
O ×4 at 0.2559 0.3989 0.5019; neighbours 1 Ge at 1.69 Å, 4 Na at 2.31–2.55 Å
O ×4 at 0.0045 0.3427 0.2504; neighbours 1 Ge at 1.69 Å, 4 Na at 2.33–2.72 Å
O ×4 at 0.1136 0.1304 0.7749; neighbours 2 Ge at 1.75–1.79 Å, 1 Na at 2.78 Å
=====

[Task]
One line before this contains "0.0252; neighbours". Quote it in full.

[Answer]
Na ×4 at 0.3589 0.2116 0.0252; neighbours 6 O at 2.36–2.64 Å